Driving under the Influence (DUI) is a serious offense in California, and you should hire an attorney who can properly defend you from the charges. The penalties you are facing will depend on many factors, such as how many prior convictions you have and whether anyone was injured while you were driving.
What is Drunk Driving?
California drunk driving laws can be found in the California Vehicle Code, sections 23152-23229.1. You are “under the influence” of drugs or alcohol if:
- you are substantially affected by drugs, alcohol, or a combination of the two
- your blood alcohol concentration (BAC) is .08% or higher (or .01% if you are under age 21)
As you can see, it is possible to be charged and convicted of DUI even if your BAC is below the .08% threshold.
California drunk driving laws require that you be actually driving the vehicle. Simply being in control or possession of a vehicle is not enough.
What is Administrative Suspension?
California takes DUI so seriously that the state will actually suspend your license automatically simply for being arrested. This is called an “admin per se suspension.” This means you can lose your license automatically without even being convicted of DUI. The officer will confiscate your license and give you a temporary permit that is good for only 30 days.
You have 10 days to request a hearing before the Department of Motor Vehicles. At the hearing, you can argue that there is no basis for the suspension and, if successful, you get your license back. However, winning at the administrative stage does not mean you won’t be convicted later of DUI and have your license suspended then.
If you lose at the hearing, you will have a 4-month suspension. If you have a prior offense in the past 10 years, you will have a 1-year suspension. However, it is possible to receive a restricted license if certain conditions are met.
What if I Refuse a Roadside Test?
California has an implied consent law, which basically means that you agreed to consent to a chemical test as a condition of getting your license. Driving is a privilege, not a right, so the State of California can condition your license on your agreement to take a chemical test. If you refuse, California can take back your license.
If you are pulled over and you refuse to submit to a chemical test, your license will be suspended for 1-3 years, depending on whether this is your first or a subsequent offense. This suspension goes into effect regardless of whether you are guilty of DUI.
What are the Penalties for a First-Time DUI Conviction?
California drunk driving laws set forth different penalties depending on whether this is your first or a subsequent offense.
A first offense DUI will lead to:
- License suspension for up to 6 months
- Up to 6 months in county jail
- 3-5 years of DUI probation
- Fines and fees
- Possible installation of an ignition interlock device (IID) on your vehicle
- DUI school for 3 or 9 months
There are a couple things to note. DUI school is an educational program that tries to discourage you from drinking and driving again. You must pay for the course, which can be very expensive, and you must complete all the requirements.
DUI probation allows you to stay out of jail so long as you agree to the terms of probation. One common term is not driving with any measurable BAC. If you violate any condition of probation, then a judge can revoke your probation and send you to jail.
What Are the Penalties for a Second or Subsequent Conviction?
A second DUI offense within 10 years will carry more serious penalties:
- License suspension for up to 2 years
- Up to a year in county jail
- 3-5 years DUI probation
- Fines and fees
- 18-30 months of DUI school
- Installation of an IID on your vehicle
A third DUI offense within a 10-year period carries the following:
- Your license suspended for up to 3 years
- A year in jail
- Fines and fees
- 30 months of DUI school
- 3-5 years DUI probation
- Installation of IID on your vehicle
A fourth DUI offense in a 10-year period is very serious and can be charged as a felony. You are facing the following:
- Your license can be suspended for 4 years or possibly permanently
- 16 months to 3 years in California state prison
- 30 months of DUI school
- 3-5 years DUI probation
- Fines and fees
- Installation of IID on your vehicle for 3 years
- Loss of civil rights as a convicted felon while you are in prison or on parole
What if Someone Was Injured in My DUI Collision?
You could face much more serious penalties under California drunk driving laws. A DUI with injury can be charged as either a misdemeanor or a felony. You could face:
- License suspension up to 4 years or possibly permanently
- Up to 3 years in state prison (plus an additional 3 years if someone was seriously hurt)
- Fines and fees totaling up to $18,000
- 3-5 years of probation
- 30 months of DUI school
- Installation of an IID for 3 years
- Loss of civil rights as a felon while you are in prison or on parole
If someone dies in the accident, you can be charged with second-degree murder.
Contact a lawyer experienced with DUI punishment in California. The Law Offices of Kerry L. Armstrong, APLC, offers a free case evaluation to those who contact us. Please avoid delay.

== To do ==
Keep only the lines further down with "way".

== Input ==
~~~
Distorted molecules, calculated positions (Å), displacements from the relaxed shape (Å), forces (meV/Å, ±9) and work on the way back, half of force times distance (meV). Atoms in the order of the SMILES, hydrogens last

**CC(=O)CCN(C)/C=C/[C@H]1CO1**

atom x y z dx dy dz Fx Fy Fz work
C1 0.986 -3.401 0.088 -0.046 0.125 0.085 885 -2540 -5766 424
C2 0.166 -2.484 0.855 -0.089 0.082 -0.007 3403 -3487 3135 305
O3 0.372 -2.537 2.060 0.008 0.017 -0.009 -864 849 332 -2
C4 -0.688 -1.628 0.189 -0.007 -0.007 0.054 -5246 2616 -309 -1
C5 -1.124 -0.481 1.096 -0.012 -0.024 0.087 -1883 1760 -801 45
N6 -0.033 0.434 1.257 -0.027 -0.014 0.006 -946 -4475 6800 -64
C7 0.233 0.705 2.697 -0.052 -0.050 0.058 578 1325 1443 6
C8 0.287 1.219 0.351 0.035 -0.201 0.035 3837 10364 -3664 1039
C9 -0.312 1.626 -0.810 -0.023 0.076 0.100 -2084 -5839 -264 211
C10 0.213 2.478 -1.796 0.066 -0.141 0.018 1442 4605 -2233 297
C11 -0.084 2.751 -3.291 -0.043 0.205 -0.027 -5518 -11994 6711 1201
O12 -0.891 3.339 -2.633 -0.001 -0.038 -0.161 -6355 7365 6686 675
H13 0.438 -4.010 -0.816 0.063 0.001 -0.096 663 1601 2112 80
H14 1.587 -4.171 0.517 0.060 0.096 -0.105 -291 -376 1542 108
H15 1.802 -2.947 -0.533 0.025 0.019 0.032 -887 645 423 -2
H16 -0.192 -1.181 -0.624 -0.001 0.083 0.149 374 166 -1445 101
H17 -1.671 -2.114 -0.122 -0.125 0.093 0.069 1499 107 -103 92
H18 -2.013 0.188 0.673 -0.064 0.110 0.124 1428 -1715 514 108
H19 -1.396 -0.773 2.104 0.052 0.070 0.135 -183 -520 -252 40
H20 1.230 1.251 2.804 0.027 -0.085 0.112 -1637 -21 -381 43
H21 0.468 -0.190 3.327 0.039 -0.016 0.142 -760 168 -1134 97
H22 -0.682 1.284 3.272 -0.165 -0.045 0.158 2238 -1136 -1716 295
H23 1.051 2.168 0.644 0.034 0.042 0.021 -1393 -2934 -153 87
H24 -0.962 0.691 -1.136 0.103 -0.197 0.135 608 2389 -263 222
H25 0.927 3.344 -1.523 -0.036 0.106 -0.073 -1073 -1790 285 86
H26 -0.478 1.859 -3.699 0.045 0.189 -0.016 -1082 -2109 -852 217
H27 0.554 2.834 -3.842 -0.081 -0.240 0.083 13246 4978 -10647 1576

Sum of the work: 7284 meV. Energy above the relaxed shape: 7306 meV

**CC#CCC[C@H](Br)C(C)=O**

atom x y z dx dy dz Fx Fy Fz work
C1 -2.904 -1.865 -0.922 0.007 0.064 -0.032 182 -2222 2211 106
C2 -1.581 -1.291 -1.087 0.023 0.040 0.065 1679 896 -1443 10
C3 -0.476 -0.866 -1.436 0.044 -0.013 -0.051 -3174 -645 1020 92
C4 0.774 -0.192 -1.652 -0.011 0.046 -0.019 1715 -2144 -120 58
C5 0.871 1.189 -1.077 0.009 -0.019 0.047 -1131 2422 -3888 119
C6 0.511 1.306 0.312 -0.017 0.008 -0.035 336 -282 3022 57
Br7 0.537 3.182 0.935 0.020 0.011 0.015 -72 -258 -197 4
C8 1.449 0.587 1.285 -0.083 -0.014 0.028 5408 59 -3106 268
C9 0.999 0.272 2.624 -0.055 0.021 -0.015 1580 -1229 2353 74
O10 2.649 0.327 0.878 0.009 0.000 0.022 -4285 682 1521 3
H11 -2.822 -2.994 -0.862 0.012 0.019 -0.025 124 1112 137 -10
H12 -3.369 -1.564 0.037 -0.049 0.006 -0.015 353 -57 -405 6
H13 -3.657 -1.752 -1.649 -0.042 -0.074 0.033 -401 883 -1356 47
H14 1.531 -0.859 -1.120 -0.035 -0.027 0.040 -478 916 -832 21
H15 1.011 -0.239 -2.748 0.022 0.003 -0.044 -22 348 987 21
H16 1.875 1.567 -1.293 0.005 -0.023 -0.008 -129 -2 363 2
H17 0.137 1.896 -1.714 -0.027 0.065 -0.035 1483 -1446 1393 91
H18 -0.448 0.926 0.602 0.031 -0.018 0.049 -913 150 -475 27
H19 0.316 -0.577 2.561 -0.035 0.002 0.003 -90 8 147 -2
H20 1.919 -0.038 3.303 0.023 0.010 0.048 -1958 665 -1496 55
H21 0.485 1.113 3.066 -0.043 0.023 -0.025 -208 145 163 -4

Sum of the work: 1044 meV. Energy above the relaxed shape: 1087 meV

-----
~~~

== Result ==
Distorted molecules, calculated positions (Å), displacements from the relaxed shape (Å), forces (meV/Å, ±9) and work on the way back, half of force times distance (meV). Atoms in the order of the SMILES, hydrogens last